The Woman’s March attracted hundreds of people, including student activists

Members of the community gathered in mass at the Fargo Civic Center for what has become the now annual Fargo-Moorhead Women’s March. The Inforum reported that 700 people joined the march. The Washington Post reported between 800,000 and 1 million people marched nationally.
Heidi Heitkamp was supposed to headline the rally and march, but had to cancel because of the sudden passing of her mother-in-law. The rally was instead headlined by women from the community, including teachers, activists and spiritual leaders.
The first person to take the podium was JT Shining Oneside, who spoke of getting her master’s degree and helping women overcome sexual assault and abuse. “We need to help one another, especially in these trying times,” Shining Oneside said.
Many women spoke, including Leah Juelke, North Dakota’s teacher of the year, and Kaye Hauschild who spoke about her professional and personal life as a transwoman.
The rally had a large political focus, with issues ranging from missing and murdered Indigenous women and children to the effects of the government shutdown on out of work and unpaid government workers. Cheryl Schaefer, who helped organize the event through Indivisible FM, encouraged people to help the food shelter. Schaefer gave a message to government employees, saying, “You are important. You are necessary, and you deserve to be paid.”
The crowd of activists poured out of the Civic Center into frigid temperatures and took two laps around four blocks of downtown Fargo. The march was actually shortened because of the cold, according to KFGO. Chants ranged from the general, such as “Show me what democracy looks like; this is what democracy looks like,” to the personal, as with “Hands too small, cant build the wall.”
The protesters received mostly honks of support and smiles from passersby, as the large mass made its way down the sidewalks. The group obeyed the stoplights and traffic laws throughout the march.
After the march, two North Dakota State students who volunteered told the Spectrum about their experiences. Bryan Keidel got involved through the NDSU College Democrats. “I signed up to volunteer, so I came a little bit early and helped hand out programs,” Keidel said.
Keidel said the reason behind his volunteering was not having anything else to do and the personal importance of the cause. “I was happy I was able to come out and help out,” Keidel said. “Even if they didn’t need volunteers, I think I probably would have shown up just to be a part of it.”
“For me, I think I got a sense of some progress and like some anticipation for what the future can bring,” Keidel said. The event inspired “a real sense of wanting to get out there and make a change,” Keidel said.
Keidel said Taylor Spreeman was the one who announced the Women’s March and volunteer opportunities at the College Democrats meeting. Spreeman is the campus outreach coordinator for Planned Parenthood and said this was her third time marching, with the first time in Washington D.C. after the inauguration of President Donald Trump.
[simulation data, not part of this page]
Relaxed crystal structures (calculated, ±0.03 eV/atom)

TbTa3O9
Space group P1 (No. 1), 26 atoms in the conventional cell
Cell: a = 5.447 Å, b = 8.672 Å, c = 8.731 Å, α = 102.16 °, β = 108.05 °, γ = 107.88 °
Tb ×1 at 0.8116 0.1383 0.4982
Tb ×1 at 0.1612 0.8187 0.5008
Ta ×1 at 0.8304 0.9140 0.7625
Ta ×1 at 0.8243 0.4110 0.2497
Ta ×1 at 0.5094 0.2550 0.7609
Ta ×1 at 0.4811 0.7342 0.2286
Ta ×1 at 0.1720 0.0843 0.2474
Ta ×1 at 0.1549 0.5750 0.7453
O ×1 at 0.0476 0.5272 0.4998
O ×1 at 0.2506 0.3729 0.7043
O ×1 at 0.8058 0.4299 0.7370
O ×1 at 0.7361 0.1184 0.7620
O ×1 at 0.6084 0.8577 0.4995
O ×1 at 0.3908 0.1342 0.5020
O ×1 at 0.0093 0.0034 0.0058
O ×1 at 0.6339 0.3296 0.0023
O ×1 at 0.9809 0.2382 0.2840
O ×1 at 0.8892 0.9246 0.3048
O ×1 at 0.1488 0.0521 0.6958
O ×1 at 0.5131 0.2715 0.2840
O ×1 at 0.4799 0.7733 0.7474
O ×1 at 0.9837 0.7478 0.7194
O ×1 at 0.3710 0.6552 0.9904
O ×1 at 0.3813 0.9333 0.2379
O ×1 at 0.1532 0.5920 0.2402
O ×1 at 0.7104 0.6081 0.2901
Volume 175.6 Å³ per formula unit, formation energy -3.249 eV/atom

---

TbTaO4
Space group C2/c (No. 15), 24 atoms in the conventional cell
Cell: a = 6.977 Å, b = 10.959 Å, c = 5.051 Å, β = 130.22 °
Tb ×4 at 0.0000 0.3683 0.2500
Ta ×4 at 0.5000 0.6000 0.7500
O ×8 at 0.2598 0.4691 0.7867
O ×8 at 0.6553 0.7096 0.6597
Volume 73.7 Å³ per formula unit, formation energy -3.556 eV/atom

---

TbTaO4
Space group P2/c (No. 13), 12 atoms in the conventional cell
Cell: a = 5.125 Å, b = 5.453 Å, c = 5.318 Å, β = 96.71 °
Tb ×2 at 0.0000 0.2353 0.2500
Ta ×2 at 0.5000 0.3068 0.7500
O ×4 at 0.7309 0.4377 0.5075
O ×4 at 0.2517 0.9158 0.1019
Volume 73.8 Å³ per formula unit, formation energy -3.562 eV/atom

---

TbTaO4
Space group P2_1/c (No. 14), 24 atoms in the conventional cell
Cell: a = 7.479 Å, b = 5.324 Å, c = 7.550 Å, β = 98.36 °
Tb ×4 at 0.6468 0.2768 0.8923
Ta ×4 at 0.8359 0.7712 0.6866
O ×4 at 0.9335 0.0977 0.8097
O ×4 at 0.8333 0.6313 0.9371
O ×4 at 0.6707 0.5031 0.6221
O ×4 at 0.6122 0.9905 0.6685
Volume 74.4 Å³ per formula unit, formation energy -3.538 eV/atom
The march had a different feel from the previous one, according to Spreeman. “I think this one is different from the rest because we have come so far,” Spreeman said. “And after the 2018 election, we’ve seen more women who’ve been elected into office or even just ran, even if they didn’t win, and so that’s a big step in the right direction.”